“Bloom with Reverence: Trinity” by The Rev. Stephanie Kendell

May 27th,2021 Categories: Stephanie Kendell Letters, Weekly Letter

Beloved Church,

(a data listing from elsewhere)
~~~
Lowest-energy products of mixtures of solids, 0 K (computed, from a machine-learned potential)

2 MoO2 + 2 Rb → Mo + Rb2MoO4   -79 ± 4 kcal/mol
AgBr + Cu → Ag + CuBr   -1 ± 1.4 kcal/mol
GaBr3 + FeBr2: no products of lower energy found
5 Sb2O3 + 9 Li2O → 4 Sb + 6 Li3SbO4   -197 ± 18 kcal/mol
SiCl4 + 2 Be → Si + 2 BeCl2   -69 ± 3 kcal/mol
Pr2Te3 + In: no products of lower energy found


NbCl5 + EuCl2: no products of lower energy found
2 P2O5 + 5 Pu ⟶ PuO2 + 2 PuP + 2 PuPO4   −24.17 ± 0.4 eV
IrBr3 + Pm ⟶ Ir + PmBr3   −6.77 ± 0.1 eV
Eu2O3 + In: no products of lower energy found
Tm2Se3 + PuSe2: no products of lower energy found
PmI3 + 3 Rb ⟶ Pm + 3 RbI   −4.14 ± 0.14 eV


NH3 + 2 Ac ⟶ AcH3 + AcN   -3.55 ± 0.5 eV
Tm2O3 + CO2: no products of lower energy found
TiI4 + RhI3: no products of lower energy found
Pm2Se3 + Ni: no products of lower energy found
Sm2Se3 + 2 K ⟶ K2Se + 2 SmSe   -1.99 ± 0.3 eV
MnF2 + Nb: no products of lower energy found

-----

## Mixtures of solids and their lowest-energy products at 0 K (calculated)

5 PdTe + As2Te3 -> PdAs2 + 4 PdTe2   -38 ± 10 kcal/mol
HgCl2 + AsCl5: no products of lower energy found
4 CeS2 + Tc -> 2 Ce2S3 + TcS2   -30 ± 10 kcal/mol
HBr + KBr: no products of lower energy found
4 ZnSe + 3 Sm -> 4 Zn + Sm3Se4   -194 ± 10 kcal/mol
ErCl3 + Pa: no products of lower energy found


PdTe2 + 3 Be -> BePd + 2 BeTe
Formation energies (kJ/mol): PdTe2 -106.4; Be 0.0; BePd -122.0; BeTe -107.8.
ΔE = 1×(-122.0) + 2×(-107.8) − 1×(-106.4) − 3×(0.0) ≈ -231 ± 20 kJ/mol

Na2Se + Gd2Se3 -> 2 NaGdSe2
Formation energies (kJ/mol): Na2Se -367.1; Gd2Se3 -1044.3; NaGdSe2 -752.6.
ΔE = 2×(-752.6) − 1×(-367.1) − 1×(-1044.3) ≈ -94 ± 20 kJ/mol

Nb2O5 + CoO -> CoNb2O6
Formation energies (kJ/mol): Nb2O5 -1918.83; CoO -232.45; CoNb2O6 -2209.66.
ΔE = 1×(-2209.66) − 1×(-1918.83) − 1×(-232.45) ≈ -58 ± 14 kJ/mol

Na2S + Hg: no products of lower energy found

WF6 + 2 Lu -> W + 2 LuF3
Formation energies (kJ/mol): WF6 -1794; Lu 0; W 0; LuF3 -1683.
ΔE = 1×(0) + 2×(-1683) − 1×(-1794) − 2×(0) = -1572 ± 17 kJ/mol

BiCl3 + EuCl3: no products of lower energy found


PdTe2 + CaTe: no products of lower energy found

NiF2 + IrF3: no products of lower energy found

CeF4 + 2 KF ⟶ K2CeF6
Formation energies (eV): CeF4 -19.741; KF -5.888; K2CeF6 -32.694.
ΔE = 1×(-32.694) − 1×(-19.741) − 2×(-5.888) ≈ -1.18 ± 0.07 eV

CdTe + Na2Te: no products of lower energy found

AgF + NiF2 ⟶ AgNiF3
Formation energies (eV): AgF -2.115; NiF2 -6.840; AgNiF3 -9.052.
ΔE = 1×(-9.052) − 1×(-2.115) − 1×(-6.840) ≈ -0.10 ± 0.04 eV

2 AlN + 3 Lu ⟶ LuAl2 + 2 LuN
Formation energies (eV): AlN -3.260; Lu 0.000; LuAl2 -1.577; LuN -4.007.
ΔE = 1×(-1.577) + 2×(-4.007) − 2×(-3.260) − 3×(0.000) ≈ -3.07 ± 0.6 eV

PdTe2 + 2 Sr ⟶ Pd + 2 SrTe
Formation energies (eV): PdTe2 -1.10; Sr 0.00; Pd 0.00; SrTe -4.04.
ΔE = 1×(0.00) + 2×(-4.04) − 1×(-1.10) − 2×(0.00) = -6.98 ± 0.19 eV

WO3 + SnO2: no products of lower energy found


## Relaxed crystal structures (±0.07 eV per atom)

Pd5Te8Se2
Space group Cm (No. 8), 30 atoms in the conventional cell
Cell: a = 34.292 Å, b = 3.966 Å, c = 5.045 Å, β = 90.19 °
Te ×2 at 0.8304 0.5000 0.2862
Te ×2 at 0.7279 0.0000 0.2744
Te ×2 at 0.6249 0.5000 0.2633
Te ×2 at 0.9620 0.5000 0.7211
Te ×2 at 0.8639 0.0000 0.7470
Te ×2 at 0.7615 0.5000 0.7379
Te ×2 at 0.6587 0.0000 0.7299
Te ×2 at 0.5580 0.5000 0.7119
Pd ×2 at 0.9935 0.0000 0.0007
Pd ×2 at 0.8979 0.5000 0.0170
Pd ×2 at 0.7961 0.0000 0.0114
Pd ×2 at 0.6934 0.5000 0.0013
Pd ×2 at 0.5907 0.0000 0.9904
~~~

What a week! I hope you have found time to be outside this past week. God’s creation is in full bloom, and I hope you are too. This week we are gathering online again to celebrate all that God is doing in our midst with Bible Study, Worship, and Children’s ministry. We hope that you will join us for everything.

This week as we end this month of reverence, I wanted to invite you into a time of Lectio Divina. Some of us have done this together before but, especially as we think about how we give reverence to something, I wanted to give you these tools to engage with scripture in a new way. Lectio Divina has been around for centuries, and it is a way of engaging scripture deeply. Fr. Christopher Jamison, former Abbot of Worth Abbey in Sussex, England in his book Finding Sanctuary writes of three key features of lectio:

  • The first is that “the text is seen as a gift to be received, not a problem to be dissected…Let the text come to you.”
  • The second is that the lectio tradition “teaches us that in order to receive what the text has to offer we must read slowly.”
  • The third is that lectio is “a way of prayer. Before reading pray that God will speak to you through the text. During reading, allow the reading to evolve into meditation and then into prayer and finally contemplation. When the reading is concluded, keep some phrase in mind and repeat tit throughout the day so that prayerful reading becomes prayerful living.”

____________
Crystal structures (computed, ±1.2 kcal/mol per atom)

### CaZn2P2O8
Space group P-1 (No. 2), 26 atoms in the conventional cell
Cell: a = 4.960 Å, b = 8.389 Å, c = 8.922 Å, α = 113.66 °, β = 102.44 °, γ = 94.26 °
Ca ×2; neighbours 8 O at 2.33–2.97 Å
Zn ×2; neighbours 4 O at 1.95–2.00 Å
Zn ×2; neighbours 4 O at 1.91–2.00 Å
P ×2; neighbours 4 O at 1.53–1.56 Å
P ×2; neighbours 4 O at 1.50–1.56 Å
O ×2; neighbours 1 P at 1.53 Å, 2 Ca at 2.41–2.52 Å
O ×2; neighbours 1 P at 1.54 Å, 1 Zn at 1.93 Å, 1 Ca at 2.47 Å
O ×2; neighbours 1 P at 1.56 Å, 2 Zn at 2.00 Å
O ×2; neighbours 1 P at 1.53 Å, 1 Zn at 1.91 Å, 1 Ca at 2.50 Å
O ×2; neighbours 1 P at 1.56 Å, 2 Zn at 1.95–2.00 Å
O ×2; neighbours 1 P at 1.50 Å, 2 Ca at 2.33–2.97 Å
O ×2; neighbours 1 P at 1.53 Å, 1 Zn at 1.95 Å, 1 Ca at 2.53 Å
O ×2; neighbours 1 P at 1.54 Å, 1 Zn at 1.94 Å, 1 Ca at 2.37 Å
Volume 163.3 Å³ per formula unit, formation energy -794 kcal/mol

---

### Ca2MnWO6
Space group P2_1/c (No. 14), 20 atoms in the conventional cell
Cell: a = 5.428 Å, b = 5.646 Å, c = 9.450 Å, β = 124.74 °
Ca ×4; neighbours 8 O at 2.31–2.79 Å
Mn ×2; neighbours 6 O at 2.14–2.17 Å
W ×2; neighbours 6 O at 1.92 Å
O ×4; neighbours 1 W at 1.92 Å, 1 Mn at 2.17 Å, 3 Ca at 2.35–2.79 Å
O ×4; neighbours 1 W at 1.92 Å, 1 Mn at 2.15 Å, 3 Ca at 2.34–2.69 Å
O ×4; neighbours 1 W at 1.92 Å, 1 Mn at 2.14 Å, 2 Ca at 2.31–2.38 Å
Volume 119.0 Å³ per formula unit, formation energy -649 kcal/mol

---

### MgLaZn2
Space group Fm-3m (No. 225), 16 atoms in the conventional cell
Cell: a = 7.057 Å
La ×4; neighbours 8 Zn at 3.06 Å, 6 Mg at 3.53 Å, 12 La at 4.99 Å
Mg ×4; neighbours 8 Zn at 3.06 Å, 6 La at 3.53 Å
Zn ×8; neighbours 4 Mg at 3.06 Å, 4 La at 3.06 Å
Volume 87.9 Å³ per formula unit, formation energy -31 kcal/mol

Crystal structures (±0.05 eV per atom)

### Li5V3P8O29
Space group P1 (No. 1), 90 atoms in the conventional cell
Cell: a = 9.560 Å, b = 9.593 Å, c = 13.876 Å, α = 89.71 °, β = 87.22 °, γ = 60.12 °
Li: neighbours 3 to 5 O at 1.79–2.35 Å
V: neighbours 6 O at 1.74–2.05 Å
P: neighbours 4 O at 1.46–1.62 Å
O: neighbours 1 to 2 P at 1.46–1.62 Å, 0 to 2 Li at 1.79–2.35 Å, 0 to 1 V at 1.74–2.05 Å
Volume 550.9 Å³ per formula unit, formation energy -111.45 eV per formula unit

---

### CaAgHg2
Space group Fm-3m (No. 225), 16 atoms in the conventional cell
Cell: a = 7.035 Å
Ca ×4 at 0.0000 0.0000 0.0000
Ag ×4 at 0.5000 0.5000 0.5000
Hg ×8 at 0.7500 0.2500 0.7500
Volume 87.1 Å³ per formula unit, formation energy -1.47 eV per formula unit
Same arrangement of atoms: PmGdAl2, Li2ErIn, PmPrHg2, CaSmHg2

---

### Ba10Pr5IrRu4O30
Space group C2/m (No. 12), 100 atoms in the conventional cell
Cell: a = 10.343 Å, b = 5.955 Å, c = 24.604 Å, β = 97.76 °
Ba ×4 at 0.0484 0.0000 0.1492
Ba ×4 at 0.9486 0.5000 0.3496
Ba ×4 at 0.8494 0.0000 0.5501
Ba ×4 at 0.2500 0.0000 0.7506
Ba ×4 at 0.1499 0.5000 0.9504
Pr ×4 at 0.0995 0.0000 0.2997
Pr ×2 at 0.0000 0.5000 0.5000
Pr ×4 at 0.8005 0.5000 0.9005
Ir ×2 at 0.0000 0.0000 0.0000
Ru ×4 at 0.8990 0.5000 0.1995
Ru ×4 at 0.2996 0.5000 0.3998
O ×8 at 0.9809 0.7312 0.2490
O ×8 at 0.8800 0.2313 0.4497
O ×8 at 0.2806 0.2313 0.6500
O ×8 at 0.1831 0.7325 0.8496
O ×8 at 0.0855 0.2342 0.0495
O ×4 at 0.9525 0.0000 0.3611
O ×4 at 0.8533 0.5000 0.5616
O ×4 at 0.2523 0.5000 0.7611
O ×4 at 0.1505 0.0000 0.9583
O ×4 at 0.0508 0.5000 0.1597
Volume 750.8 Å³ per formula unit, formation energy -131.83 eV per formula unit

---

### Na3ZnYP2SO12
Space group Cc (No. 9), 80 atoms in the conventional cell
____________

This Sunday is Trinity Sunday. The Trinity is what we use to describe the relationship between God, Christ, and Spirit and the works that all three do both together and individually. We all have a different understanding of how each of them are at work in our lives, but to be able to see it with more depth and nuance, I think it’s helpful to turn to scripture. The how of Lectio is quite simple. First you pray for God to open your mind and Spirit to receive the message. Next, read the scripture slowly. Let the words fill your mouth as you say them out loud. Next, reflect on what you heard, felt, thought. What are you curious about? Then, read the passage again. Have you been able to hear the answers to your questions? You close lectio in many ways, but I like to do two things. One I think of the next steps – the actions – that this scripture is calling me toward. And finally, I pray a prayer of thanksgiving for this time with God and that God continues to speak and inspire from this text. So, with that in mind, I invite you into a time of Lectio Divina for our Trinity Sunday text from the book of Romans.

12 Therefore, we are under an obligation, my siblings—but not to the flesh or to live according to the flesh. 13 If you live according to the flesh, you will die, but if you live by the Spirit, you will put to death the evil deeds of the body and you will live.
14 Those who are led by the Spirit of God are the children of God. 15 For the Spirit that God has given you does not enslave you and trap you in fear; instead, through the Spirit God has adopted you as children, and by that Spirit we cry out, “Abba!” 16 God’s Spirit joins with our spirit to declare that we are God’s children. 17 And if we are children, we are heirs as well: heirs of God and coheirs with Christ, sharing in Christ’s suffering and sharing in Christ’s glory.

[Romans 8:12-17 (ILB)/ Romanos 8:12-17 (NVI)]

What questions came up for you as you read this text? Where did you feel God calling you? Who in your life came to mind as you read this text? What might God be calling you to do next?

~~~
Relaxed crystal structures (computed, ±0.07 eV/atom)

### ZnIn2S4
Space group R3m (No. 160), 42 atoms in the conventional cell
Cell: a = 3.869 Å, c = 72.761 Å
Zn ×3 at 0.0000 0.0000 0.4928; neighbours 4 S at 2.30–2.59 Å
Zn ×3 at 0.6667 0.3333 0.6594; neighbours 4 S at 2.30–2.58 Å
In ×3 at 0.3333 0.6667 0.5528; neighbours 4 S at 2.43–2.46 Å
In ×3 at 0.6667 0.3333 0.3861; neighbours 4 S at 2.43–2.46 Å
In ×3 at 0.0000 0.0000 0.6070; neighbours 6 S at 2.55–2.70 Å
In ×3 at 0.3333 0.6667 0.4403; neighbours 6 S at 2.55–2.70 Å
S ×3 at 0.0000 0.0000 0.3721; neighbours 3 In at 2.46 Å
S ×3 at 0.6667 0.3333 0.4195; neighbours 4 In at 2.43–2.70 Å
S ×3 at 0.3333 0.6667 0.5001; neighbours 3 Zn at 2.30 Å
S ×3 at 0.0000 0.0000 0.5388; neighbours 3 In at 2.46 Å
S ×3 at 0.6667 0.3333 0.6239; neighbours 3 In at 2.55 Å, 1 Zn at 2.58 Å
S ×3 at 0.0000 0.0000 0.4571; neighbours 3 In at 2.55 Å, 1 Zn at 2.59 Å
S ×3 at 0.6667 0.3333 0.3334; neighbours 3 Zn at 2.30 Å
S ×3 at 0.3333 0.6667 0.5862; neighbours 4 In at 2.43–2.70 Å
Volume 157.2 Å³ per formula unit, formation energy -0.764 eV/atom

### HoRe2
Space group P6_3/mmc (No. 194), 12 atoms in the conventional cell
Cell: a = 5.374 Å, c = 8.754 Å
Ho ×4 at 0.3333 0.6667 0.4378; neighbours 12 Re at 3.12–3.15 Å, 4 Ho at 3.29 Å
Re ×2 at 0.0000 0.0000 0.5000; neighbours 6 Re at 2.70 Å, 6 Ho at 3.15 Å
Re ×6 at 0.8293 0.1707 0.2500; neighbours 6 Re at 2.62–2.75 Å, 6 Ho at 3.12–3.15 Å
Volume 54.7 Å³ per formula unit, formation energy -0.231 eV/atom
Same arrangement of atoms: YbFe2, YOs2, TiOs2, HoFe2

### PuPt3
Space group I-42d (No. 122), 32 atoms in the conventional cell
Cell: a = 10.313 Å, c = 5.472 Å
Pu ×8 at 0.2500 0.4959 0.3750; neighbours 13 Pt at 2.79–3.57 Å, 4 Pu at 3.89 Å
Pt ×16 at 0.9642 0.1262 0.6765; neighbours 7 Pt at 2.61–2.94 Å, 4 Pu at 2.79–3.38 Å
Pt ×8 at 0.2500 0.7177 0.8750; neighbours 8 Pt at 2.82–2.94 Å, 5 Pu at 2.90–3.57 Å
Volume 72.8 Å³ per formula unit, formation energy -0.611 eV/atom

### Cs2HgAsCl6
Space group Fm-3m (No. 225), 40 atoms in the conventional cell
Cell: a = 10.492 Å
Cs ×8 at 0.7500 0.2500 0.2500; neighbours 12 Cl at 3.71 Å
Hg ×4 at 0.5000 0.5000 0.5000; neighbours 6 Cl at 2.76 Å
As ×4 at 0.5000 0.5000 0.0000; neighbours 6 Cl at 2.49 Å
Cl ×24 at 0.7371 0.0000 0.5000; neighbours 1 As at 2.49 Å, 1 Hg at 2.76 Å, 4 Cs at 3.71 Å
Volume 288.7 Å³ per formula unit, formation energy -1.340 eV/atom
Same arrangement of atoms: Rb2NaPrI6, Ca2AlNbO6, Sr2InSbO6, Sr2EuSbO6

### N4Te4ClOF20
Space group P1 (No. 1), 60 atoms in the conventional cell
Cell: a = 7.316 Å, b = 12.123 Å, c = 13.180 Å, α = 70.59 °, β = 87.32 °, γ = 82.10 °
Te ×1 at 0.0053 0.0277 0.2495; neighbours 6 F at 1.81 Å
Te ×1 at 0.5528 0.4947 0.8998; neighbours 4 F at 1.83–1.97 Å
Te ×1 at 0.9669 0.0320 0.6442; neighbours 4 F at 1.83–2.04 Å
Te ×1 at 0.5242 0.4356 0.2051; neighbours 4 F at 1.86–1.97 Å
Te ×1 at 0.1000 0.2904 0.8741; neighbours 6 F at 1.81–1.83 Å
Te ×1 at 0.5150 0.8612 0.5284; neighbours 6 F at 1.81 Å
Te ×1 at 0.9912 0.7282 0.0537; neighbours 6 F at 1.81–1.83 Å
Te ×1 at 0.4362 0.2349 0.5242; neighbours 4 F at 1.83–2.07 Å
N ×1 at 0.3793 0.6763 0.2586; neighbours 1 Cl at 1.50 Å
N ×1 at 0.9870 0.7390 0.6962; neighbours 1 N at 1.10 Å
N ×1 at 0.5266 0.0092 0.9057; neighbours 1 N at 1.13 Å, 1 O at 1.19 Å
N ×1 at 0.9766 0.2909 0.3985; neighbours 1 Cl at 1.54 Å
N ×1 at 0.4638 0.9075 0.1565; neighbours 1 Cl at 1.50 Å
N ×1 at 0.7703 0.5076 0.3002; neighbours 1 Cl at 1.49 Å
N ×1 at 0.4794 0.9268 0.9001; neighbours 1 N at 1.13 Å
~~~

Friends, the wonders and awe of God floors me every day. Our scripture continues to call me into community and relationship in new ways and reminds me that this work is never done alone. I am so grateful for the journey we are on together. See you Sunday!

Shalom Y’all,

Rev. Stephanie

Simple Prayer: O Lord, May I know you deeply in every way you show up. Amen.